Starting at the line with "### BaNiCeEuO6", write out the rest of the lines further on.

____________
Crystal structures (computed, ±3 kJ/mol per atom)

### TlMo2P3O12
Space group Pbcm (No. 57), 72 atoms in the conventional cell
Cell: a = 8.830 Å, b = 9.262 Å, c = 12.263 Å
Tl ×4 at 0.8234 0.6670 0.2500; neighbours 5 O at 2.81–3.00 Å
Mo ×8 at 0.7526 0.4709 0.8987; neighbours 6 O at 1.85–2.06 Å
P ×8 at 0.4070 0.8613 0.3702; neighbours 4 O at 1.50–1.60 Å
P ×4 at 0.9735 0.7500 0.5000; neighbours 4 O at 1.53 Å
O ×4 at 0.6424 0.0903 0.7500; neighbours 2 P at 1.60 Å, 1 Tl at 2.87 Å
O ×8 at 0.0674 0.6613 0.4198; neighbours 1 P at 1.53 Å, 1 Mo at 2.02 Å, 1 Tl at 3.00 Å
O ×8 at 0.4280 0.3949 0.3846; neighbours 1 P at 1.50 Å, 1 Mo at 2.03 Å
O ×8 at 0.6132 0.2998 0.6214; neighbours 1 P at 1.51 Å, 1 Mo at 2.02 Å
O ×4 at 0.2151 0.5182 0.2500; neighbours 2 Mo at 1.85 Å
O ×8 at 0.1253 0.3483 0.0705; neighbours 1 P at 1.53 Å, 1 Mo at 2.03 Å, 1 Tl at 2.81 Å
O ×8 at 0.2986 0.5491 0.9384; neighbours 1 P at 1.52 Å, 1 Mo at 2.06 Å
Volume 250.7 Å³ per formula unit, formation energy -3812 kJ/mol

### BaNiCeEuO6
Space group F-43m (No. 216), 40 atoms in the conventional cell
Cell: a = 8.110 Å
Ba ×4 at 0.2500 0.7500 0.2500; neighbours 12 O at 2.87 Å
Ce ×4 at 0.5000 0.5000 0.0000; neighbours 6 O at 2.17 Å
Eu ×4 at 0.2500 0.7500 0.7500; neighbours 12 O at 2.87 Å
Ni ×4 at 0.0000 0.0000 0.5000; neighbours 6 O at 1.88 Å
O ×24 at 0.2679 0.5000 0.5000; neighbours 1 Ni at 1.88 Å, 1 Ce at 2.17 Å, 2 Eu at 2.87 Å, 2 Ba at 2.87 Å
Volume 133.3 Å³ per formula unit, formation energy -2577 kJ/mol
____________

### BaNiCeEuO6
Space group F-43m (No. 216), 40 atoms in the conventional cell
Cell: a = 8.110 Å
Ba ×4 at 0.2500 0.7500 0.2500; neighbours 12 O at 2.87 Å
Ce ×4 at 0.5000 0.5000 0.0000; neighbours 6 O at 2.17 Å
Eu ×4 at 0.2500 0.7500 0.7500; neighbours 12 O at 2.87 Å
Ni ×4 at 0.0000 0.0000 0.5000; neighbours 6 O at 1.88 Å
O ×24 at 0.2679 0.5000 0.5000; neighbours 1 Ni at 1.88 Å, 1 Ce at 2.17 Å, 2 Eu at 2.87 Å, 2 Ba at 2.87 Å
Volume 133.3 Å³ per formula unit, formation energy -2577 kJ/mol